Material:
+++
## LiNiSnO4 polymorphs (calculated, machine-learned potential, ±1.1 kcal/mol)

1) P2/m, 74.9 Å³ per formula unit, energy above the lowest 11.9 kcal/mol; a = 5.038 Å, b = 2.969 Å, c = 5.243 Å, β = 107.2 °
   Li (0.000, 0.000, 0.000): 6 O at 2.09–2.21 Å
   Ni (0.500, 0.500, 0.000): 6 O at 1.93–2.08 Å
   Sn (0.500, 0.000, 0.500): 6 O at 2.05–2.09 Å
   O (0.300, 0.000, 0.798): 2 Ni at 1.93 Å, 1 Li at 2.09 Å, 1 Sn at 2.09 Å
   O (0.269, 0.500, 0.269): 2 Sn at 2.05 Å, 1 Ni at 2.08 Å, 2 Li at 2.21 Å
2) Imma, 75.6 Å³ per formula unit, energy above the lowest 0.0 kcal/mol; a = 5.684 Å, b = 6.124 Å, c = 8.693 Å
   Li (0.000, 0.250, 0.372): 4 O at 1.89–2.13 Å
   Ni (0.750, 0.750, 0.250): 6 O at 1.91–2.14 Å
   Sn (0.500, 0.000, 0.500): 6 O at 2.04–2.09 Å
   O (0.263, 0.250, 0.504): 1 Li at 1.89 Å, 2 Sn at 2.04 Å, 1 Ni at 2.14 Å
   O (0.500, 0.041, 0.739): 2 Ni at 1.91 Å, 1 Sn at 2.09 Å, 1 Li at 2.13 Å
3) Imma, 74.9 Å³ per formula unit, energy above the lowest 11.6 kcal/mol; a = 5.796 Å, b = 6.104 Å, c = 8.470 Å
   Li (0.500, 0.000, 0.500): 6 O at 2.15–2.19 Å
   Ni (0.250, 0.750, 0.250): 6 O at 1.91–2.09 Å
   Sn (0.000, 0.000, 0.500): 6 O at 2.06–2.08 Å
   O (0.761, 0.250, 0.504): 2 Sn at 2.06 Å, 1 Ni at 2.09 Å, 2 Li at 2.15 Å
   O (0.000, 0.454, 0.744): 2 Ni at 1.91 Å, 1 Sn at 2.08 Å, 1 Li at 2.19 Å


## Crystal structures (±0.03 eV/atom)

Y2Sn2O7
Space group Fd-3m (No. 227), 88 atoms in the conventional cell, origin choice 2
Cell: a = 10.337 Å
Y ×16 at 0.0000 0.5000 0.0000; neighbours 8 O at 2.24–2.48 Å
Sn ×16 at 0.5000 0.5000 0.0000; neighbours 6 O at 2.04 Å
O ×8 at 0.1250 0.6250 0.1250; neighbours 4 Y at 2.24 Å
O ×48 at 0.3750 0.1626 0.8750; neighbours 2 Sn at 2.04 Å, 2 Y at 2.48 Å
Volume 138.1 Å³ per formula unit, formation energy −2.986 eV/atom

ZnY2SnO6
Space group Fm-3m (No. 225), 40 atoms in the conventional cell
Cell: a = 7.842 Å
Y ×8 at 0.7500 0.7500 0.7500; neighbours 12 O at 2.77 Å
Zn ×4 at 0.0000 0.0000 0.5000; neighbours 6 O at 1.96 Å
Sn ×4 at 0.0000 0.0000 0.0000; neighbours 6 O at 1.96 Å
O ×24 at 0.7495 0.0000 0.0000; neighbours 1 Zn at 1.96 Å, 1 Sn at 1.96 Å, 4 Y at 2.77 Å
Volume 120.6 Å³ per formula unit, formation energy −2.485 eV/atom

Yb3SnO
Space group Pm-3m (No. 221), 5 atoms in the conventional cell
Cell: a = 4.810 Å
Yb ×3 at 0.5000 0.0000 0.5000; neighbours 2 O at 2.40 Å, 8 Yb at 3.40 Å, 4 Sn at 3.40 Å
Sn ×1 at 0.0000 0.0000 0.0000; neighbours 12 Yb at 3.40 Å
O ×1 at 0.5000 0.5000 0.5000; neighbours 6 Yb at 2.40 Å
Volume 111.3 Å³ per formula unit, formation energy −1.711 eV/atom


## Lowest-energy products of mixtures of solids, 0 K

SnO2 + Pd: no products of lower energy found
La2Se3 + 2 Hf → Hf2Se + 2 LaSe   -8 ± 6 kcal/mol
SnS2 + BeS: no products of lower energy found
4 Tl2Te + 2 GeTe → Ge + Tl5Te3 + Tl3GeTe3   -8 ± 14 kcal/mol
HgCl2 + CeCl3: no products of lower energy found
P2S5 + RuS2: no products of lower energy found
2 TbF3 + 3 Sm → 2 Tb + 3 SmF2   -35 ± 5 kcal/mol
Sc2O3 + Ta2O5 → 2 ScTaO4   -22 ± 5 kcal/mol
HF + Tc: no products of lower energy found
3 NiI2 + 2 Pm → 3 Ni + 2 PmI3   -217 ± 5 kcal/mol


SnO2 + Tl: no products of lower energy found

3 PdS + 3 Fe = FePd3 + FeS + FeS2
Formation energies (kcal/mol): PdS -20; Fe 0; FePd3 -15; FeS -21; FeS2 -40.
ΔE = 1×(-15) + 1×(-21) + 1×(-40) − 3×(-20) − 3×(0) = -16 ± 7 kcal/mol

BaF2 + XeF2: no products of lower energy found

MgCl2 + HoCl3: no products of lower energy found
+++

Request:
Give each line before this that contains "Cell".

Reply:
Cell: a = 10.337 Å
Cell: a = 7.842 Å
Cell: a = 4.810 Å